Request:
Write out the line below that has "0.3333 0.6667".

Material:
+++
Crystal structures (computed, ±0.05 eV/atom)

SmCo3P2
Space group Pmmn (No. 59), 36 atoms in the conventional cell, origin choice 2
Cell: a = 3.721 Å, b = 10.557 Å, c = 12.267 Å
Sm ×2 at 0.7500 0.2500 0.0229; neighbours 8 P at 2.88–3.68 Å, 10 Co at 2.89–3.20 Å, 4 Sm at 3.72–3.84 Å
Sm ×4 at 0.2500 0.5682 0.7058; neighbours 7 P at 2.83–3.76 Å, 10 Co at 2.90–3.41 Å, 4 Sm at 3.72–3.84 Å
Co ×2 at 0.2500 0.2500 0.6584; neighbours 5 P at 2.27–2.55 Å, 8 Co at 2.66–2.80 Å, 2 Sm at 3.41 Å
Co ×2 at 0.2500 0.2500 0.2034; neighbours 3 P at 2.22–2.28 Å, 6 Sm at 2.89 Å
Co ×2 at 0.7500 0.2500 0.4875; neighbours 4 P at 2.17–2.25 Å, 6 Co at 2.56–2.80 Å, 2 Sm at 3.05 Å
Co ×4 at 0.2500 0.0835 0.4959; neighbours 4 P at 2.23–2.30 Å, 5 Co at 2.56–2.66 Å, 3 Sm at 3.03–3.10 Å
Co ×4 at 0.2500 0.0478 0.9305; neighbours 4 P at 2.25–2.39 Å, 4 Co at 2.68–2.72 Å, 4 Sm at 3.02–3.20 Å
Co ×4 at 0.2500 0.6302 0.2102; neighbours 4 P at 2.28–2.34 Å, 5 Co at 2.53–2.77 Å, 3 Sm at 2.99–3.13 Å
P ×2 at 0.2500 0.2500 0.3844; neighbours 5 Co at 2.22–2.25 Å, 4 Sm at 2.89 Å
P ×2 at 0.2500 0.2500 0.8431; neighbours 7 Co at 2.27–2.39 Å, 4 Sm at 2.88–3.76 Å
P ×4 at 0.2500 0.0597 0.1155; neighbours 5 Co at 2.25–2.32 Å, 5 Sm at 2.88–3.68 Å
P ×4 at 0.2500 0.5969 0.3939; neighbours 7 Co at 2.17–2.55 Å, 2 Sm at 2.83 Å
Volume 80.3 Å³ per formula unit, formation energy -0.938 eV/atom

---

SmCo2P2
Space group I4/mmm (No. 139), 10 atoms in the conventional cell
Cell: a = 3.861 Å, c = 9.472 Å
Sm ×2 at 0.5000 0.5000 0.5000; neighbours 10 P at 2.99–3.53 Å, 8 Co at 3.06 Å, 4 Sm at 3.86 Å
Co ×4 at 0.0000 0.5000 0.2500; neighbours 4 P at 2.25 Å, 4 Co at 2.73 Å, 4 Sm at 3.06 Å
P ×4 at 0.0000 0.0000 0.3723; neighbours 4 Co at 2.25 Å, 1 P at 2.42 Å, 5 Sm at 2.99–3.53 Å
Volume 70.6 Å³ per formula unit, formation energy -1.054 eV/atom

---

Sm2Co12P7
Space group P-6 (No. 174), 21 atoms in the conventional cell
Cell: a = 9.024 Å, c = 3.605 Å
Sm ×1 at 0.0000 0.0000 0.5000; neighbours 9 P at 2.85–3.73 Å, 12 Co at 2.94–3.43 Å, 2 Sm at 3.61 Å
Sm ×1 at 0.6667 0.3333 0.0000; neighbours 9 P at 2.87–3.73 Å, 12 Co at 2.97–3.19 Å, 2 Sm at 3.61 Å
Co ×3 at 0.7660 0.7253 0.0000; neighbours 4 P at 2.26–2.29 Å, 5 Co at 2.50–2.74 Å, 3 Sm at 2.94–3.19 Å
Co ×3 at 0.7152 0.0998 0.5000; neighbours 4 P at 2.27–2.33 Å, 5 Co at 2.57–2.63 Å, 3 Sm at 2.97–3.12 Å
Co ×3 at 0.4870 0.9392 0.0000; neighbours 4 P at 2.14–2.28 Å, 7 Co at 2.50–2.69 Å, 1 Sm at 3.08 Å
Co ×3 at 0.5613 0.7672 0.5000; neighbours 5 P at 2.24–2.54 Å, 9 Co at 2.60–3.09 Å, 1 Sm at 3.43 Å
P ×3 at 0.4429 0.0675 0.5000; neighbours 7 Co at 2.24–2.33 Å, 3 Sm at 2.87–3.73 Å
P ×1 at 0.3333 0.6667 0.0000; neighbours 9 Co at 2.14–2.54 Å
P ×3 at 0.7386 0.9605 0.0000; neighbours 7 Co at 2.18–2.46 Å, 3 Sm at 2.85–3.73 Å
Volume 254.3 Å³ per formula unit, formation energy -0.790 eV/atom

---

Ta4CoP
Space group P4/mcc (No. 124), 12 atoms in the conventional cell
Cell: a = 6.089 Å, c = 4.982 Å
Ta ×8 at 0.1660 0.6590 0.5000; neighbours 2 Co at 2.57 Å, 2 P at 2.62 Å, 11 Ta at 2.80–3.27 Å
Co ×2 at 0.5000 0.5000 0.2500; neighbours 2 Co at 2.49 Å, 8 Ta at 2.57 Å
P ×2 at 0.0000 0.0000 0.2500; neighbours 2 P at 2.49 Å, 8 Ta at 2.62 Å
Volume 92.4 Å³ per formula unit, formation energy -0.508 eV/atom

---

Crystal structure (±3 kJ/mol per atom)

MgCo5P8O28
Space group P-1 (No. 2), 42 atoms in the conventional cell
Cell: a = 7.409 Å, b = 7.793 Å, c = 9.713 Å, α = 75.51 °, β = 87.96 °, γ = 88.98 °
Mg ×1 at 0.5000 0.5000 0.5000; neighbours 4 O at 1.96 Å
+++

Reply:
P ×1 at 0.3333 0.6667 0.0000; neighbours 9 Co at 2.14–2.54 Å